會員相關問題---FAQs about Membership

Q1. 如何成為Teepop網路商店的會員呢?

您可先將欲購買的商品放進購物車開始結帳並選擇付款方式後,頁面即會顯示「第一次購物」按此輸入基本資料即可完成購物,並填妥您的訂購人資訊,確定送出!訂單成立後,系統將會自動為您加入會員。 或者您可直接連結『成為會員』,輸入基本的連絡資料加入會員。

~~~
Crystal structures (computed, from a machine-learned potential, ±1.2 kcal/mol per atom)

### YVW2O8
Space group P1 (No. 1), 12 atoms in the conventional cell
Cell: a = 5.018 Å, b = 5.596 Å, c = 5.791 Å, α = 106.67 °, β = 92.51 °, γ = 107.96 °
Y ×1 at 0.4784 0.0992 0.7096
V ×1 at 0.9717 0.0982 0.2295
W ×1 at 0.7209 0.5928 0.3983
W ×1 at 0.2179 0.6122 0.0520
O ×1 at 0.7100 0.8170 0.6816
O ×1 at 0.7522 0.2950 0.4827
O ×1 at 0.6099 0.7867 0.1820
O ×1 at 0.8392 0.3785 0.0572
O ×1 at 0.1926 0.8856 0.9545
O ×1 at 0.2600 0.3928 0.7784
O ×1 at 0.3258 0.4047 0.2654
O ×1 at 0.1214 0.8334 0.3872
Volume 146.6 Å³ per formula unit, formation energy -696 kcal/mol

### Dy5Bi3
Space group Pnma (No. 62), 32 atoms in the conventional cell
Cell: a = 11.824 Å, b = 9.418 Å, c = 8.154 Å
Dy ×8 at 0.5639 0.0614 0.3111
Dy ×4 at 0.7286 0.2500 0.6772
Dy ×4 at 0.5044 0.2500 0.9811
Dy ×4 at 0.7909 0.2500 0.1634
Bi ×4 at 0.9723 0.2500 0.8970
Bi ×8 at 0.8244 0.0069 0.4378
Volume 227.0 Å³ per formula unit, formation energy -160 kcal/mol

### Ce2UO6
Space group P-3m1 (No. 164), 9 atoms in the conventional cell
Cell: a = 3.822 Å, c = 9.343 Å
Ce ×2 at 0.3333 0.6667 0.6657
U ×1 at 0.0000 0.0000 0.0000
O ×2 at 0.0000 0.0000 0.2469
O ×2 at 0.3333 0.6667 0.9195
O ×2 at 0.6667 0.3333 0.5837
Volume 118.2 Å³ per formula unit, formation energy -791 kcal/mol
Same arrangement of atoms: Ce2ZrO6, Ce2ThO6

### K6InP3
Space group P-1 (No. 2), 20 atoms in the conventional cell
Cell: a = 8.747 Å, b = 8.794 Å, c = 9.857 Å, α = 82.39 °, β = 72.72 °, γ = 61.60 °
K ×2 at 0.3611 0.4882 0.8679
K ×2 at 0.5909 0.1486 0.3914
K ×2 at 0.6416 0.1307 0.0042
K ×2 at 0.1689 0.8091 0.3894
K ×2 at 0.1678 0.4514 0.6026
K ×2 at 0.0491 0.2299 0.8942
In ×2 at 0.2422 0.1762 0.2469
P ×2 at 0.4826 0.1143 0.7438
P ×2 at 0.0408 0.8301 0.7626
P ×2 at 0.2697 0.4515 0.2391
Volume 318.4 Å³ per formula unit, formation energy -98 kcal/mol

### La5Ga4SnSb10
Space group P1 (No. 1), 40 atoms in the conventional cell
Cell: a = 4.394 Å, b = 11.635 Å, c = 21.779 Å, α = 100.79 °, β = 90.00 °, γ = 90.05 °
La ×1 at 0.2504 0.7250 0.9734
La ×1 at 0.2539 0.7235 0.1709
La ×1 at 0.2535 0.7194 0.3709
La ×1 at 0.2474 0.7196 0.5742
La ×1 at 0.2456 0.7242 0.7757
La ×1 at 0.7506 0.2753 0.0279
La ×1 at 0.7467 0.2759 0.2259
La ×1 at 0.7460 0.2798 0.4273
La ×1 at 0.7519 0.2807 0.6307
La ×1 at 0.7545 0.2767 0.8307
Ga ×1 at 0.4994 0.0002 0.9710
Ga ×1 at 0.4995 0.9999 0.1659
Ga ×1 at 0.5003 0.9999 0.3532
Ga ×1 at 0.5001 0.9999 0.5608
Ga ×1 at 0.4998 0.0002 0.7753
Ga ×1 at 0.9996 0.0002 0.8345
Ga ×1 at 0.9994 0.0000 0.0301
Ga ×1 at 0.9997 0.9998 0.2251
Sn ×1 at 0.0005 0.9998 0.4268
Sn ×1 at 1.0000 0.0000 0.6337
Sb ×1 at 0.2514 0.4995 0.8517
Sb ×1 at 0.2499 0.5005 0.6521
Sb ×1 at 0.2480 0.4999 0.4504
Sb ×1 at 0.2493 0.4986 0.2491
Sb ×1 at 0.2509 0.4989 0.0501
Sb ×1 at 0.7486 0.5015 0.7524
Sb ×1 at 0.7492 0.4997 0.5510
Sb ×1 at 0.7515 0.4993 0.3493
Sb ×1 at 0.7516 0.5006 0.1498
Sb ×1 at 0.7505 0.5015 0.9514
Sb ×1 at 0.2558 0.1840 0.7215
Sb ×1 at 0.2525 0.1855 0.5199
Sb ×1 at 0.2446 0.1821 0.3171
Sb ×1 at 0.2489 0.1776 0.1177
Sb ×1 at 0.2522 0.1773 0.9189
Sb ×1 at 0.7486 0.8230 0.8837
Sb ×1 at 0.7438 0.8160 0.6846
Sb ×1 at 0.7465 0.8143 0.4825
Sb ×1 at 0.7554 0.8177 0.2806
Sb ×1 at 0.7522 0.8225 0.0824
Volume 546.9 Å³ per formula unit, formation energy -383 kcal/mol

### Li4Ni3Sn2O10
Space group P-1 (No. 2), 38 atoms in the conventional cell
Cell: a = 6.525 Å, b = 7.884 Å, c = 7.894 Å, α = 94.73 °, β = 113.27 °, γ = 91.08 °
~~~

Q1. How to create an account at Teepop shopping website?

You can simply add the products to shopping cart and start checkout procedure, after choosing the payment method, please click on “first-time shopping” button and key in relative information to complete the order. The system will create an account for you automatically. Or you also can access to “create an account” button directly from “log in” page.

Q2. 如何修改個人資料及密碼?


Q2. How to change personal information and password?

Please click on “log in” button, and key in your e-mail account & password. Then, click “Edit account information” button to start changing.

Pasted in at this point: calculated results
<<<
## Lowest-energy products of mixtures of solids, 0 K (computed)

Lu2O3 + SiO2 -> Lu2SiO5   -62 ± 13 kJ/mol
CaI2 + Pt: no products of lower energy found
2 TlBr3 + 3 Cu -> 3 CuBr + Tl2Br3   -255 ± 20 kJ/mol
BaI2 + Pb: no products of lower energy found
TlI + TiI4: no products of lower energy found
3 PtTe2 + 5 Pu -> PuPt3 + 2 Pu2Te3   -1358 ± 50 kJ/mol
BaBr2 + PbBr2: no products of lower energy found
CaSe + In: no products of lower energy found

* * *

2 SbBr3 + 3 Ba = 2 Sb + 3 BaBr2
Formation energies (kcal/mol): SbBr3 -60.0; Ba 0.0; Sb 0.0; BaBr2 -178.6.
ΔE = 2×(0.0) + 3×(-178.6) − 2×(-60.0) − 3×(0.0) ≈ -416 ± 5 kcal/mol

AcCl3 + BeCl2: no products of lower energy found

Al2Te3 + Os: no products of lower energy found

H2O + V2O5: no products of lower energy found

MgCl2 + SnCl4: no products of lower energy found

2 Nd2Te3 + OsTe2 = Os + 4 NdTe2
Formation energies (kcal/mol): Nd2Te3 -198.7; OsTe2 -11.8; Os 0.0; NdTe2 -103.3.
ΔE = 1×(0.0) + 4×(-103.3) − 2×(-198.7) − 1×(-11.8) ≈ -4 ± 11 kcal/mol

2 PF5 + 5 Mn = 2 P + 5 MnF2
Formation energies (kcal/mol): PF5 -388; Mn 0; P 0; MnF2 -207.
ΔE = 2×(0) + 5×(-207) − 2×(-388) − 5×(0) = -259 ± 8 kcal/mol

DyBr3 + CsBr: no products of lower energy found

3 NiF2 + 2 Sm = 3 Ni + 2 SmF3
Formation energies (kcal/mol): NiF2 -158; Sm 0; Ni 0; SmF3 -405.
ΔE = 3×(0) + 2×(-405) − 3×(-158) − 2×(0) = -336 ± 5 kcal/mol

LuF3 + Hg2F2: no products of lower energy found

* * *

CoBr2 + FeBr3: no products of lower energy found
TiSe2 + OsSe2: no products of lower energy found
PtSe2 + Sm2Se3: no products of lower energy found
TlBr + TcBr4: no products of lower energy found
2 P2S5 + 5 Ti → 4 P + 5 TiS2   -18.42 ± 0.6 eV
SiSe2 + Tm2Se3: no products of lower energy found
Tl2O + 2 Na → 2 Tl + Na2O   -2.61 ± 0.1 eV
11 NiS + 11 Pt → 2 NiPt3 + 3 Ni3S2 + 5 PtS   -1.38 ± 1.1 eV

-----

Reactions of BaCl2 with chlorides of group 3 (calculated, ±0.07 eV)

element	reaction	energy per formula unit of product (eV)	change in volume (%)
Sc	ScCl3 + 2 BaCl2 = Ba2ScCl7	0.08	0.1
Y	YCl3 + 2 BaCl2 = Ba2YCl7	−0.30	−6.5
La	LaCl3 + 2 BaCl2 = Ba2LaCl7	0.12	2.7

---

Reactions of CsCl with chlorides of the alkaline earth metals (±4 kJ/mol)

element: Mg, Ca, Sr
reaction: MgCl2 + CsCl ⟶ CsMgCl3, CaCl2 + CsCl ⟶ CsCaCl3, SrCl2 + CsCl ⟶ CsSrCl3
reaction energy per formula unit formed (kJ/mol): -39, -35, -6
change in volume (%): 1.7, 2.9, 14.0

---

Average K voltages between lowest structures, 0 K (±0.13 V)

composition without K: TaCl6, TiCl3, TiCl6, VCl3, WCl3, WCl6, WCl6
step: KTaCl6 to K2TaCl6, TiCl3 to KTiCl3, K2TiCl6 to K3TiCl6, VCl3 to KVCl3, WCl3 to KW3Cl9, WCl6 to KWCl6, KWCl6 to K2WCl6
K per unit of it: 1 to 2, 0 to 1, 2 to 3, 0 to 1, 0 to 0.33, 0 to 1, 1 to 2
voltage against K metal (V): 2.86, 2.36, 3.31, 3.31, 3.72, 4.04, 3.92

---

Reactions of GdCl3 with chlorides of the alkali metals (±6 kJ/mol)

| element | reaction | energy per formula unit of product (kJ/mol) |
| --- | --- | --- |
| Na | 2 NaCl + GdCl3 -> Na2GdCl5 | 11 |
| K | 2 KCl + GdCl3 -> K2GdCl5 | -46 |
| Rb | 2 RbCl + GdCl3 -> Rb2GdCl5 | -55 |
| Cs | 2 CsCl + GdCl3 -> Cs2GdCl5 | -49 |

---

Relaxed crystal structures (±0.03 eV/atom)

TlRe3S4Cl2
Space group P-1 (No. 2), 40 atoms in the conventional cell
Cell: a = 6.334 Å, b = 8.723 Å, c = 16.282 Å, α = 94.89 °, β = 92.82 °, γ = 96.37 °
Tl ×2 at 0.5399 0.4922 0.8513
Tl ×2 at 0.0425 0.0010 0.3323
Re ×2 at 0.2223 0.4743 0.4609
Re ×2 at 0.4238 0.4064 0.5929
Re ×2 at 0.7220 0.9244 0.0048
Re ×2 at 0.0706 0.8931 0.0883
>>>
Back to the text.

Q3. 忘了密碼,應如何查詢?


Q3. How to check my password if I forgot it?

Please click on “forgot your password?” button below the “log in “page. After keying in the e-mail, system will send the original password automatically to your mail box.

Q4. 訂閱及取消電子報


Q4. How to subscribe or unsubscribe the promotional e-mails from Teepop?

Click on “log in” button and enter the account page with your e-mail and password; then check or uncheck “I’d like to receive the promotional e-mail” button according to your demand.

The page is interrupted here by numbers from a calculation:
# Crystal structures (calculated, ±0.7 kcal/mol per atom)

### Ba11Os4O24
Space group I4_1/a (No. 88), 156 atoms in the conventional cell, origin choice 2
Cell: a = 12.193 Å, c = 16.557 Å
Ba ×16 at 0.2892 0.7234 0.5291; neighbours 8 O at 2.51–2.94 Å
Ba ×16 at 0.2918 0.4882 0.8643; neighbours 9 O at 2.64–3.08 Å
Ba ×8 at 0.0000 0.2500 0.3895; neighbours 10 O at 2.71–3.19 Å
Ba ×4 at 0.0000 0.2500 0.6250; neighbours 12 O at 2.92–3.12 Å
Os ×8 at 0.2500 0.2500 0.2500; neighbours 6 O at 1.85–1.91 Å
Os ×8 at 0.2500 0.2500 0.7500; neighbours 6 O at 1.90–2.00 Å
O ×16 at 0.8592 0.1387 0.7477; neighbours 1 Os at 1.90 Å, 5 Ba at 2.63–3.08 Å
O ×16 at 0.0119 0.4886 0.6143; neighbours 1 Os at 1.90 Å, 5 Ba at 2.71–3.19 Å
O ×16 at 0.1853 0.6517 0.6738; neighbours 1 Os at 1.91 Å, 4 Ba at 2.64–2.94 Å
O ×16 at 0.1340 0.6347 0.2385; neighbours 1 Os at 2.00 Å, 5 Ba at 2.71–3.12 Å
O ×16 at 0.0977 0.1183 0.9795; neighbours 1 Os at 1.90 Å, 3 Ba at 2.51–2.81 Å
O ×16 at 0.6739 0.6804 0.6683; neighbours 1 Os at 1.85 Å, 3 Ba at 2.62–2.80 Å
Volume 615.3 Å³ per formula unit, formation energy -2099 kcal/mol

### BaOsO9
Space group Pnma (No. 62), 44 atoms in the conventional cell
Cell: a = 7.377 Å, b = 5.063 Å, c = 17.346 Å
Ba ×4 at 0.7214 0.7500 0.6612; neighbours 11 O at 2.68–3.08 Å
Os ×4 at 0.2529 0.7500 0.5360; neighbours 6 O at 1.69–2.46 Å
O ×4 at 0.6085 0.7500 0.2325; neighbours 2 O at 1.34 Å, 2 Ba at 3.08 Å
O ×8 at 0.1970 0.5004 0.4706; neighbours 1 Os at 1.75 Å, 1 Ba at 2.68 Å
O ×8 at 0.4306 0.4860 0.5838; neighbours 1 O at 1.45 Å, 1 Os at 2.05 Å, 1 Ba at 2.86 Å
O ×4 at 0.0926 0.7500 0.6058; neighbours 1 Os at 1.69 Å, 1 Ba at 2.90 Å
O ×8 at 0.9827 0.4738 0.7455; neighbours 1 O at 1.34 Å, 2 Ba at 2.77–2.79 Å
O ×4 at 0.5369 0.7500 0.4616; neighbours 2 O at 1.45 Å, 1 Os at 2.46 Å
Volume 162.0 Å³ per formula unit, formation energy -184 kcal/mol

### Ba2ScOsO6
Space group Fm-3m (No. 225), 40 atoms in the conventional cell
Cell: a = 8.121 Å
Ba ×8 at 0.7500 0.2500 0.7500; neighbours 12 O at 2.87 Å
Sc ×4 at 0.5000 0.0000 0.0000; neighbours 6 O at 2.09 Å
Os ×4 at 0.0000 0.5000 0.5000; neighbours 6 O at 1.97 Å
O ×24 at 0.2423 0.0000 0.0000; neighbours 1 Os at 1.97 Å, 1 Sc at 2.09 Å, 4 Ba at 2.87 Å
Volume 133.9 Å³ per formula unit, formation energy -650 kcal/mol
Same arrangement of atoms: Cs2RbYI6, MgY2TiO6, K2HgInI6, Cs2AgGdCl6

### Ba2SmOsO6
Space group Fm-3m (No. 225), 40 atoms in the conventional cell
Cell: a = 8.423 Å
Ba ×8 at 0.7500 0.2500 0.7500; neighbours 12 O at 2.98 Å
Sm ×4 at 0.0000 0.0000 0.0000; neighbours 6 O at 2.25 Å
Os ×4 at 0.5000 0.0000 0.0000; neighbours 6 O at 1.96 Å
O ×24 at 0.5000 0.5000 0.2672; neighbours 1 Os at 1.96 Å, 1 Sm at 2.25 Å, 4 Ba at 2.98 Å
Volume 149.4 Å³ per formula unit, formation energy -629 kcal/mol
Same arrangement of atoms: Rb2KLaCl6, K2AgCeCl6, Cs2InSbF6, K2ScInI6

### Ba4P2O
Space group Cmce (No. 64), 28 atoms in the conventional cell
Cell: a = 7.104 Å, b = 16.488 Å, c = 7.433 Å
Ba ×8 at 0.0000 0.3234 0.9406; neighbours 1 O at 2.94 Å, 4 P at 3.17–3.63 Å
Ba ×8 at 0.7500 0.0175 0.7500; neighbours 2 O at 2.59 Å, 4 P at 3.31–3.51 Å
P ×8 at 0.5000 0.3653 0.9787; neighbours 8 Ba at 3.17–3.63 Å
O ×4 at 0.0000 0.5000 0.0000; neighbours 6 Ba at 2.59–2.94 Å
Volume 217.7 Å³ per formula unit, formation energy -272 kcal/mol

### BaP2O8
Space group C2/c (No. 15), 44 atoms in the conventional cell
Cell: a = 7.561 Å, b = 14.364 Å, c = 7.044 Å, β = 122.45 °
Ba ×4 at 0.5000 0.3756 0.2500; neighbours 12 O at 2.81–3.13 Å

Q5. 常收不到訂單確認信、商品到貨通知信、會員電子報?


Q5.I can’t receive the confirmation mail, arrival notification and promotional mail. Why?

Some free mail boxes (ex: Gmail, Yahoo, Hotmail and etc.) block e-mails due to special setting, limited capacity or other reasons. Please change following settings according to different mail system.

*Gmail 信箱的處理方法
我們的信函有可能是被收件端誤判為垃圾信。您可以先到「垃圾郵件」的位置檢查,若發現「Teepop報」或是相關通知信在裡面時,請您在信件「回覆」的位置,選擇「新增 Teepop報 至通訊錄」。請記得,所有的相關通知信也都要加入才可以喔,這樣下次信件就不會被丟進垃圾桶了。
* Setting steps for Gmail mailbox
It’s possible that mails from Teepop are classified as spams by system. Please check the spam box first, clicking on “reply” button for our mail and add Teepop into your address book to receive our mails successfully in the future.

*Yahoo 信箱的處理方法

1.在yahoo 電子信箱內,選擇「垃圾信件匣」,開啟被誤判為垃圾信件的Teepop電子報、通知信件中,按一下「這不是垃圾信」。
2.選 擇寄件者最後方的「加入通訊錄」按鈕。
* Setting steps for Yahoo mailbox
1. Please enter spam box and open the mail from Teepop which was classified as spam by system, clicking on “Not spam” button to remove it from spam classification and move back to inbox.
2. Choose “Add to contacts” function on sender’s title.

*Hotmail 信箱的處理方法
1.在hotmail 電子信箱,選擇「垃圾信件匣」,勾選被誤判為垃圾信件的Teepop電子報、通知信件,在下拉選單「置於資料夾」,將信件放回「收件匣」。
3.把「 Teepop報」或是Teepop通知信的寄件者,新增到自己的「通訊錄」中。
* Setting steps for Hotmail mailbox
1. Please enter junk Email and check the mail from Teepop which was classified as spam by system, clicking on “Archive my messages in inbox” in the list of archive.
2. Open the mail from Teepop and clicking on “Mark as not junk” behind the sender’s title.
3. Choose “Add to contacts” function on sender’s title.


* Firewall or Spam blocker
Please contact MIS and notify him/her this situation, or set Teepop sender’s title as “white list” and “not junk mail” as the warning window pops up.